Thursday, February 22, 2007

Karen says...

advice of the week: eating known questionable foods a couple of days before important events is NOT a good idea!!! or at least don't eat all of lots of raw oysters, lots of raw beef, lots of sashimi of all sorts, ice cream and mango pudding all in one sitting.

cindy: take heart that maybe your friends are just having the off inconsiderate day and you're having your off cranky day. =) good to have something therapeutic like piano for release =).

NeverGonnaGrowUp says...

in horrible, horrible mood...(no, not cuz of exam results; not out yet still)

-- a data listing --
Crystal structure (computed, ±0.7 kcal/mol per atom)

Li3Ni2P7O21
Space group P-1 (No. 2), 66 atoms in the conventional cell
Cell: a = 6.763 Å, b = 6.954 Å, c = 18.361 Å, α = 79.41 °, β = 83.59 °, γ = 65.28 °
Li ×2 at 0.6504 0.9472 0.7702
Li ×2 at 0.2295 0.5725 0.5733
Li ×2 at 0.8868 0.3794 0.8910
Ni ×2 at 0.8001 0.3934 0.6112
Ni ×2 at 0.1075 0.7133 0.8751
P ×2 at 0.7100 0.6764 0.9919
P ×2 at 0.7845 0.7994 0.5053
P ×2 at 0.6775 0.9996 0.0826
P ×2 at 0.4501 0.8819 0.4024
P ×2 at 0.0741 0.9705 0.7162
P ×2 at 0.8837 0.6365 0.2687
P ×2 at 0.4301 0.5474 0.7432
O ×2 at 0.7915 0.7895 0.0422
O ×2 at 0.7262 0.0184 0.5341
O ×2 at 0.8320 0.6696 0.9186
O ×2 at 0.5951 0.9821 0.6700
O ×2 at 0.4588 0.8262 0.9842
O ×2 at 0.1272 0.9639 0.9060
O ×2 at 0.6721 0.8783 0.4276
O ×2 at 0.0258 0.6986 0.4921
O ×2 at 0.8158 0.8905 0.2592
O ×2 at 0.7346 0.4633 0.0320
O ×2 at 0.9551 0.9003 0.7826
O ×2 at 0.2710 0.7611 0.6927
O ×2 at 0.6710 0.6797 0.5544
O ×2 at 0.5286 0.9706 0.1435
O ×2 at 0.4736 0.6535 0.4132
O ×2 at 0.3957 0.5906 0.8214
O ×2 at 0.9570 0.5384 0.3461
O ×2 at 0.0130 0.5544 0.2021
O ×2 at 0.0494 0.9155 0.3509
O ×2 at 0.6521 0.4754 0.7101
O ×2 at 0.6528 0.6299 0.2658
Volume 385.2 Å³ per formula unit, formation energy -1771 kcal/mol


# Relaxed crystal structures (calculated, ±5 kJ/mol per atom)

Mg14WNi
Space group P-6m2 (No. 187), 16 atoms in the conventional cell
Cell: a = 6.164 Å, c = 9.785 Å
Mg ×3 at 0.9989 0.4994 0.0000; neighbours 10 Mg at 3.04–3.09 Å, 2 Ni at 3.08 Å
Mg ×3 at 0.0040 0.5020 0.5000; neighbours 10 Mg at 3.02–3.12 Å, 2 W at 3.08 Å
Mg ×6 at 0.1568 0.8432 0.2475; neighbours 10 Mg at 2.90–3.26 Å, 1 Ni at 2.94 Å, 1 W at 2.98 Å
Mg ×2 at 0.6667 0.3333 0.2523; neighbours 12 Mg at 3.02–3.08 Å
Ni ×1 at 0.0000 0.0000 0.0000; neighbours 12 Mg at 2.94–3.08 Å
W ×1 at 0.0000 0.0000 0.5000; neighbours 12 Mg at 2.98–3.08 Å
Volume 322.0 Å³ per formula unit, formation energy 263 kJ/mol

La4C5Cl2
Space group C2/m (No. 12), 44 atoms in the conventional cell
Cell: a = 22.512 Å, b = 3.914 Å, c = 10.202 Å, β = 95.61 °
La ×4 at 0.6181 0.0000 0.8546; neighbours 6 C at 2.50–2.80 Å, 2 Cl at 2.99 Å
La ×4 at 0.6744 0.5000 0.5251; neighbours 5 C at 2.46–2.73 Å, 3 Cl at 3.01–3.12 Å
La ×4 at 0.5458 0.5000 0.1497; neighbours 5 C at 2.56–2.72 Å, 3 Cl at 3.01–3.13 Å
La ×4 at 0.7757 0.5000 0.8309; neighbours 9 C at 2.54–2.85 Å, 1 Cl at 3.40 Å
C ×4 at 0.8549 0.0000 0.9527; neighbours 1 C at 1.30 Å, 5 La at 2.56–2.85 Å
C ×4 at 0.7491 0.0000 0.6315; neighbours 1 C at 1.32 Å, 5 La at 2.46–2.84 Å
C ×4 at 0.9759 0.5000 0.0334; neighbours 1 C at 1.34 Å, 5 La at 2.50–2.72 Å
C ×4 at 0.8099 0.0000 0.0241; neighbours 1 C at 1.30 Å, 5 La at 2.54–2.83 Å
C ×4 at 0.7035 0.0000 0.7040; neighbours 1 C at 1.32 Å, 5 La at 2.58–2.78 Å
Cl ×4 at 0.6042 0.0000 0.3469; neighbours 5 La at 3.01–3.40 Å
Cl ×4 at 0.9429 0.0000 0.3346; neighbours 4 La at 2.99–3.13 Å
Volume 223.6 Å³ per formula unit, formation energy −1045 kJ/mol

Cs2TiGe3O9
Space group P6_3/m (No. 176), 30 atoms in the conventional cell
Cell: a = 7.157 Å, c = 10.361 Å
Cs ×4 at 0.6667 0.3333 0.9427; neighbours 12 O at 3.05–3.59 Å
Ti ×2 at 0.0000 0.0000 0.0000; neighbours 6 O at 1.95 Å
Ge ×6 at 0.8622 0.6310 0.2500; neighbours 4 O at 1.71–1.79 Å
O ×12 at 0.2070 0.9700 0.8926; neighbours 1 Ge at 1.71 Å, 1 Ti at 1.95 Å, 2 Cs at 3.05–3.23 Å
O ×6 at 0.0717 0.5788 0.7500; neighbours 2 Ge at 1.76–1.79 Å, 4 Cs at 3.22–3.59 Å
Volume 229.8 Å³ per formula unit, formation energy −3387 kJ/mol

LaP5Cl18O17

i hate ppl who just start talking to others in the middle of my sentence when i have something to say

i know they were discussing peeing on each other and whatever (friend's episode) but when ive been researching and phoning and setting up appointments while they were having fun (and it's important as an apartment viewing appointment tomorrow), shut up and listen for a sec. oh, and a nice little "thank you" wouldn't have hurt.

i just gave up and walked away and played my piano for 2 hrs. WHATEVER. i'll just email the details out. maybe i should reconsider living w/ them next yr...cuz at this rate im gonna be playing the piano 24/7.

or maybe i've just been severely lacking my space and my sleep. maybe i shouldnt go out clubbing tonight. am i really becoming too cranky????

Monday, February 19, 2007

Joyce says...


Friday, February 16, 2007

NeverGonnaGrowUp says...

final on monday...
and i am still more than halfway behind...

i shouldnt worry about grades cuz i'll pass and get my degree, i know
but i do
i do

and i hate myself for it!!!

Thursday, February 15, 2007

Karen says...

(hehe not that becca checks this site, but since it's my duty to remind ppl, here's my reminder. =P)

*mutters* rookie administrator... *grumbles* stubborn personality...

NeverGonnaGrowUp says...

the SUV parked outside my window is 2/3 buried under i am supposed to trek (or more like, swim) across that much snow to even get to the main road is a big question

school is cancelled for albany school of pharmacy, nursing, law...
but not for mine...

sooooo tempted to skip class....argh...

Wednesday, February 14, 2007

Peter says...

VANCOUVER (Reuters) - The stakes were raised yesterday in an escalating internal conflict within Phish and Chips (TSX: PC) when members overwhelmingly passed a motion to cease all activity on the blogspot site. With the attendance and quality of posts in freefall state, this development was the final blow to an already struggling enterprise. The trouble started when original founder Patrick Tam quietly launched a sister site on Facebook (NYSE: FCB), which slowly grew into the hub of current Phish and Chips activity. Unfortunately, some members within the inner circle resisted the migration, namely rookie administrator Karen To. Analysts suspect that To will lose her position of prominence within P&C indefinitely until members return to the site and put an end to her isolation. Some critics have said that the move was too harsh, at a time when members were needed the most. However, all critics were silenced when reminded of To's infamously stubborn personality. The future of the blogspot site hangs in limbo as its members negotiate this dire conflict.

Karen says...

*lol*. confront things you don't like by embracing them... i LIKE IT!! =P =P

PS: good luck w/ the snow. i'm SO glad it seems like vancouver is finally done with the white fluffy stuff. *knock on wood*

NeverGonnaGrowUp says...

yup yup...happy valentine's day...

i wore red to celebrate even tho i hate the cause...then again, how best to deal w/ an issue other than to confront it eh??? hahaha...

p.s. lots of snow over here in albany. sidewalk no longer existent. neither do stairs. dont know how tall the snow is but some cars are stuck in the middle of the street. and all the schools and businesses were closed except for ours. damn med keeners...

Karen says...

yay you guys are back!! well sorta... =P

happy valentine's day everybody =) =) =).

Monday, February 12, 2007

Christopher says...

Cindy: Congrats on your score! See no matter how hard you think it is, you'll never do worse than you normally do. So go relax, smile and have some fun. Don't sweat about your missed lectures.

Joyce says...

Sunday, February 11, 2007

NeverGonnaGrowUp says...

27 lectures behind and i've been at starbucks all week

even i am beginning to wonder if i am pretending to study a little bit too can i fall behind that much????

Saturday, February 10, 2007

NeverGonnaGrowUp says...

p.s. i passed neuro
smack in the middle of the bunch

yay :D

will not become a neuro-surgeon i promise. looks like i am heading towards becoming a generalist afterall...or maybe orthopedics. i don't know. muscles and bones are cool.

NeverGonnaGrowUp says...

i'm still here too...

-4 degree celcius today. how warm!!!!

Friday, February 09, 2007

Joyce says...

i'm still here.

oh, i had trouble posting when i switched to the new account, but then it worked again. maybe ppl experiencing problems will be able to post in a few days.

Karen says...

coommeeee baaaaaaacccckkkkkkkkk...

Thursday, February 08, 2007

Karen says...

paaaatt!! update this blog onto the new google version so ppl can post on it again!! ben and tim can't anymore.

and like i always say to gordon, you guys are soooooo meeeaaaaaannnnnn!! cooommeeee baacckkkkkk... please??? =( =)

OH, and so today, i was walking outside, and it was nice and WARM. i could've walked out in a T-SHIRT and still be pretty good. and i would NOT FREEZE TO DEATH!! and what? tomorrow's temperature? is POSTIVE ten??? what? not NEGATIVE TWENTY?? feels like negative THIRTY? AND i will never have to contemplate LONG UNDERWEAR. *shrug* just thought i'd share.

i know there's money involved!! hmmph!!

Joyce says...

peter, no influence!

Peter says...

hey guys! check out these RIDICULOUS PICTURES OF KAREN ON FACEBOOK!!! my, they suuuuuure are ridiculous!!!

Wednesday, February 07, 2007

Peter says...

*avoids eye contact around the room* *awkward silence* wow............... this sure is a BORING place to chat... i think i'll go over to that other place where all those RUMOURS, DIRT, and other FUN stuff are being posted... i wonder if anyone else will join...... cuz i'm sure anyone who does would just LOVE it... yup... what a wonderful place of JOY and HAPPINESS and GREAT THINGS that someone is missing out on.

Tuesday, February 06, 2007

Karen says...

you guys couldn't even have the decency to say all that behind my back in the magical land of non-karen and non-ben... (i know where all you ppl have been on very very slow p&c blog days!! hmmph!!) and, AND, you both have clearly NOT hung out with me recently cuz i'm SOOOO much cooler now than before. yep! hah! =P hehehe.

Peter says...

well, what i meant was that she used to be less uncool... but i didn't wanna just say it straight up... she might have feelings you know...

Pat says...

"you know karen, you used to be cool..." (quote, end quote)

... really??
[man.. sometimes you guys make it way too easy..]

Joyce says...

How about the surrogate? Did you guys account for that?

Monday, February 05, 2007

Peter says...

you know karen, you used to be cool...

Tim says...

Next comes numbers from a calculation. The piece continues afterwards.
____________
Relaxed crystal structures (calculated, machine-learned potential, ±1.2 kcal/mol per atom)

### ZrGeO2
Space group C2 (No. 5), 32 atoms in the conventional cell
Cell: a = 11.463 Å, b = 7.032 Å, c = 6.817 Å, β = 125.86 °
Zr ×4 at 0.2625 0.6382 0.5482; neighbours 6 O at 2.14–2.34 Å, 1 Ge at 2.72 Å
Zr ×2 at 0.0000 0.4179 0.5000; neighbours 6 O at 2.10–2.24 Å
Zr ×2 at 0.5000 0.9254 0.0000; neighbours 6 O at 2.03–2.21 Å
Ge ×4 at 0.6078 0.5179 0.9886; neighbours 1 O at 2.00 Å, 2 Ge at 2.42–2.57 Å, 1 Zr at 2.72 Å
Ge ×4 at 0.1119 0.8083 0.7117; neighbours 1 O at 1.99 Å, 2 Ge at 2.42–2.50 Å
O ×4 at 0.7836 0.3566 0.3512; neighbours 3 Zr at 2.10–2.26 Å
O ×4 at 0.9982 0.2263 0.7470; neighbours 1 Ge at 2.00 Å, 3 Zr at 2.17–2.29 Å
O ×4 at 0.7295 0.9316 0.2817; neighbours 1 Ge at 1.99 Å, 3 Zr at 2.17–2.34 Å
O ×4 at 0.0308 0.5997 0.2641; neighbours 3 Zr at 2.03–2.24 Å
Volume 55.7 Å³ per formula unit, formation energy -208 kcal/mol

### ZrGeO4
Space group I4_1/a (No. 88), 24 atoms in the conventional cell, origin choice 2
Cell: a = 4.850 Å, c = 10.509 Å
Zr ×4 at 0.5000 0.7500 0.6250; neighbours 8 O at 2.14–2.25 Å
Ge ×4 at 0.0000 0.2500 0.6250; neighbours 4 O at 1.76 Å
O ×16 at 0.8287 0.9834 0.7073; neighbours 1 Ge at 1.76 Å, 2 Zr at 2.14–2.25 Å
Volume 61.8 Å³ per formula unit, formation energy -406 kcal/mol

### Os2Ge3
Space group P-4c2 (No. 116), 20 atoms in the conventional cell
Cell: a = 5.751 Å, c = 9.257 Å
Ge ×8 at 0.2169 0.3509 0.5853; neighbours 5 Os at 2.39–3.09 Å
Ge ×4 at 0.1708 0.1708 0.2500; neighbours 5 Os at 2.43–2.70 Å, 1 Ge at 2.78 Å
Os ×4 at 0.0000 0.5000 0.8757; neighbours 8 Ge at 2.43–3.09 Å, 4 Os at 3.10 Å
Os ×2 at 0.5000 0.5000 0.7500; neighbours 6 Ge at 2.39–2.68 Å, 4 Os at 3.10 Å
Os ×2 at 0.0000 0.0000 0.5000; neighbours 8 Ge at 2.50–2.70 Å, 4 Os at 3.10 Å
Volume 76.5 Å³ per formula unit, formation energy -8 kcal/mol

### OsGe2
Space group C2/m (No. 12), 12 atoms in the conventional cell
Cell: a = 8.976 Å, b = 3.092 Å, c = 7.654 Å, β = 119.30 °
Ge ×4 at 0.8569 0.0000 0.4689; neighbours 3 Ge at 2.37–2.68 Å, 3 Os at 2.50–2.58 Å
Ge ×4 at 0.1008 0.5000 0.8878; neighbours 5 Os at 2.57–2.69 Å, 2 Ge at 2.83 Å
Os ×4 at 0.6545 0.5000 0.2005; neighbours 8 Ge at 2.50–2.69 Å, 3 Os at 2.96–3.09 Å
Volume 46.3 Å³ per formula unit, formation energy -6 kcal/mol

### Pr3Os4Ge13
Space group Pm-3n (No. 223), 40 atoms in the conventional cell
Cell: a = 9.064 Å
Pr ×6 at 0.5000 0.0000 0.2500; neighbours 4 Os at 3.20 Å, 12 Ge at 3.22–3.24 Å, 2 Pr at 4.53 Å
Ge ×2 at 0.0000 0.0000 0.0000
Ge ×24 at 0.2935 0.8553 0.0000; neighbours 2 Os at 2.49 Å, 1 Ge at 2.62 Å, 3 Pr at 3.22–3.24 Å
Os ×8 at 0.2500 0.7500 0.2500; neighbours 6 Ge at 2.49 Å, 3 Pr at 3.20 Å
Volume 372.3 Å³ per formula unit, formation energy -170 kcal/mol

### Sc4Os7Ge6
Space group Im-3m (No. 229), 34 atoms in the conventional cell
Cell: a = 8.106 Å
Sc ×8 at 0.2500 0.2500 0.7500; neighbours 8 Os at 2.87–3.51 Å, 6 Ge at 2.90 Å, 6 Sc at 4.05 Å
Ge ×12 at 0.0000 0.0000 0.6947; neighbours 5 Os at 2.47–2.57 Å, 4 Sc at 2.90 Å
Os ×12 at 0.0000 0.5000 0.2500; neighbours 4 Ge at 2.57 Å, 4 Os at 2.87 Å, 4 Sc at 2.87 Å
Os ×2 at 0.5000 0.5000 0.5000; neighbours 6 Ge at 2.47 Å, 8 Sc at 3.51 Å
Volume 266.4 Å³ per formula unit, formation energy -182 kcal/mol
____________
Back to the piece.

Man, that is so wrong in so many ways...

Karen says...

re: ambiguous quote of the week.

explanation: at dinner @ congee noodle house, gary was lamenting over how lonely he will be in winnipeg for the next couple years. (gary... like i keep saying, you'll be plenty UNLONELY if you stay in vanc with us =P.) so to cure such potential loneliness, we decided that... he could somehow put a girl of choice to sleep, extract eggs from her ovaries, take eggs back to winnipeg, where he can in vitro fertilize them, and have a child with such girl. 6 years later, with a phd and several nature papers in hand, gary will come back to vancouver to tell the mother of his child what he did. because well, i think it'd be immoral otherwise. better yet, we then decided that he could just take a strand of her hair and clone her in winnipeg. then he can have a gf, and all the eggs and children that he wants in winnipeg. *nods*. yup. this brilliant plan was brought to you by the APCBBG - vancouver chapter (the association of P&C biochem/biology graduates.)

*shakes head*. i feel retarded just for remembering that conversation so clearly. =P

Sunday, February 04, 2007

Joyce says...

speaking of the past...
chris's obssession of opera gloves still exists. hahahaha

Gordon says...

as we are all reminiscing the past, dunno if any of you ever watched Tiny Toons, but if you're in need of learning some neuroanatomy, no one beats the Brain in teaching the brain (hahahaha...yup bad joke... whatever).

Saturday, February 03, 2007

Tim says...

Haha, that was an awesome conversation...aah the good ol' days. All of a sudden I have a craving for gomae salad....

NeverGonnaGrowUp says...

hi guys...long time no blog!!!

love the little convo viv has inserted

oh, and also...i'd like to know what is behind the quote of the week pls...who do i inquire to?????

Thursday, February 01, 2007

vivienne says...

Hahha...well, since no one has blogged anything for a while, I started browsing the old posts and found myself reminiscing, or rather, shocked at how immature and idiotic we sounded.

I propose we start up a "RETRO Quote of the Week."

Example: this was part of a post from the very first archive...


(this was from that 8 man MSN convo chat we had back in the early days)

Tim: I'll get my wife to eat lots of spinach
Tim: and I'll get green kids
Tim: that can photosynthesize
Viv: Nice,'vegetable' kids
Leo: They grow when you put them out in the yard
Leo: You can pick Tomatoes off them
Karen: No no! You can grow RICE on them!
Tim:you pick potatoes off of them and give them to your wife!
Viv: Potatoes grow in the ground though...
Viv: Your gonna stick them in the ground?
Tim:hey they're my kids, if I tell them to grow out of the ground they will!


Poor kids.